Material.
~~~
## Crystal structures (computed, machine-learned potential, ±5 kJ/mol per atom)

### DyTmCd2
Space group Fm-3m (No. 225), 16 atoms in the conventional cell
Cell: a = 7.354 Å
Dy ×4 at 0.5000 0.0000 0.0000; neighbours 8 Cd at 3.18 Å, 6 Tm at 3.68 Å
Tm ×4 at 0.5000 0.0000 0.5000; neighbours 8 Cd at 3.18 Å, 6 Dy at 3.68 Å
Cd ×8 at 0.7500 0.2500 0.2500; neighbours 4 Dy at 3.18 Å, 4 Tm at 3.18 Å
Volume 99.4 Å³ per formula unit, formation energy -139 kJ/mol

---

### YbDyCd2
Space group Fm-3m (No. 225), 16 atoms in the conventional cell
Cell: a = 7.450 Å
Yb ×4 at 0.0000 0.0000 0.0000; neighbours 8 Cd at 3.23 Å, 6 Dy at 3.73 Å
Dy ×4 at 0.5000 0.0000 0.0000; neighbours 8 Cd at 3.23 Å, 6 Yb at 3.73 Å
Cd ×8 at 0.7500 0.2500 0.2500; neighbours 4 Yb at 3.23 Å, 4 Dy at 3.23 Å
Volume 103.4 Å³ per formula unit, formation energy -132 kJ/mol

* * *

## Crystal structures (±1.2 kcal/mol per atom)

### ErCd3
Space group Cmcm (No. 63), 16 atoms in the conventional cell
Cell: a = 6.872 Å, b = 10.782 Å, c = 4.823 Å
Er ×4 at 0.0000 0.6405 0.7500; neighbours 12 Cd at 3.13–3.45 Å, 2 Er at 3.87 Å
Cd ×8 at 0.2813 0.5921 0.2500; neighbours 7 Cd at 2.98–3.24 Å, 4 Er at 3.13–3.25 Å
Cd ×4 at 0.0000 0.8261 0.2500; neighbours 8 Cd at 2.98–3.24 Å, 4 Er at 3.13–3.45 Å
Volume 89.3 Å³ per formula unit, formation energy -27 kcal/mol

---

### ErCdGa
Space group P-62m (No. 189), 9 atoms in the conventional cell
Cell: a = 7.137 Å, c = 4.309 Å
Er ×3 at 0.4228 0.4228 0.5000; neighbours 5 Ga at 3.02 Å, 6 Cd at 3.18–3.40 Å, 6 Er at 3.69–4.31 Å
Cd ×3 at 0.7511 0.7511 0.0000; neighbours 4 Ga at 2.73–2.79 Å, 2 Cd at 3.08 Å, 6 Er at 3.18–3.40 Å
Ga ×2 at 0.6667 0.3333 0.0000; neighbours 3 Cd at 2.73 Å, 6 Er at 3.03 Å
Ga ×1 at 0.0000 0.0000 0.5000; neighbours 6 Cd at 2.79 Å, 3 Er at 3.02 Å
Volume 63.4 Å³ per formula unit, formation energy -41 kcal/mol

---

### HoErCd2
Space group Fm-3m (No. 225), 16 atoms in the conventional cell
Cell: a = 7.345 Å
Ho ×4 at 0.5000 0.5000 0.5000; neighbours 8 Cd at 3.18 Å, 6 Er at 3.67 Å
Er ×4 at 0.0000 0.0000 0.0000; neighbours 8 Cd at 3.18 Å, 6 Ho at 3.67 Å
Cd ×8 at 0.2500 0.2500 0.2500; neighbours 4 Er at 3.18 Å, 4 Ho at 3.18 Å
Volume 99.1 Å³ per formula unit, formation energy -34 kcal/mol

---

### Er2CdIn
Space group Fm-3m (No. 225), 16 atoms in the conventional cell
Cell: a = 7.346 Å
Er ×8 at 0.2500 0.7500 0.7500; neighbours 4 In at 3.18 Å, 4 Cd at 3.18 Å, 6 Er at 3.67 Å
Cd ×4 at 0.5000 0.0000 0.0000; neighbours 8 Er at 3.18 Å
In ×4 at 0.5000 0.0000 0.5000; neighbours 8 Er at 3.18 Å
Volume 99.1 Å³ per formula unit, formation energy -45 kcal/mol

-----

## Relaxed crystal structure (calculated, from a machine-learned potential, ±0.03 eV/atom)

Rb2K8Hg15Ge10S40
Space group P1 (No. 1), 75 atoms in the conventional cell
Cell: a = 6.333 Å, b = 9.667 Å, c = 31.465 Å, α = 92.94 °, β = 92.96 °, γ = 93.47 °
K: neighbours 8 S at 3.17–3.73 Å
Rb: neighbours 8 S at 3.24–3.72 Å
Hg: neighbours 4 S at 2.34–3.19 Å
Ge: neighbours 4 S at 2.17–2.24 Å
S: neighbours 1 Ge at 2.17–2.24 Å, 1 to 2 Hg at 2.34–3.19 Å, 0 to 2 K at 3.17–3.73 Å, 0 to 2 Rb at 3.24–3.72 Å
Volume 1917.2 Å³ per formula unit, formation energy -0.672 eV/atom

* * *

## Relaxed crystal structures (±0.05 eV per atom)

### LiMnVH2P2O10
Space group P-1 (No. 2), 17 atoms in the conventional cell
Cell: a = 5.066 Å, b = 5.196 Å, c = 7.196 Å, α = 108.25 °, β = 108.23 °, γ = 93.39 °
Li ×1 at 0.0000 0.0000 0.0000; neighbours 6 O at 2.00–2.10 Å
Mn ×1 at 0.0000 0.5000 0.0000; neighbours 6 O at 1.90–2.16 Å
~~~

Request.
How many lines further up contain "cell"?

Reply.
8